Write out the line below that has "0.2820".

<<<
Crystal structures (computed, machine-learned potential, ±0.03 eV/atom)

### BaMgCo2NdO5
Space group Pmm2 (No. 25), 10 atoms in the conventional cell
Cell: a = 3.739 Å, b = 4.110 Å, c = 9.419 Å
Ba ×1 at 0.0000 0.5000 0.3567
Nd ×1 at 0.0000 0.5000 0.9872
Mg ×1 at 0.0000 0.0000 0.6359
Co ×1 at 0.5000 0.0000 0.8630
Co ×1 at 0.5000 0.0000 0.1465
O ×1 at 0.0000 0.0000 0.8394
O ×1 at 0.0000 0.0000 0.1692
O ×1 at 0.5000 0.5000 0.8445
O ×1 at 0.5000 0.5000 0.1696
O ×1 at 0.5000 0.0000 0.5381
Volume 144.8 Å³ per formula unit, formation energy -2.097 eV/atom

### Ba2MgCo4Nd2O11
Space group P1 (No. 1), 20 atoms in the conventional cell
Cell: a = 3.452 Å, b = 8.168 Å, c = 9.680 Å, α = 82.59 °, β = 89.86 °, γ = 89.83 °
Ba ×1 at 0.5106 0.1337 0.1883
Ba ×1 at 0.5021 0.8810 0.7828
Nd ×1 at 0.4995 0.4689 0.6839
Nd ×1 at 0.5003 0.5308 0.3179
Mg ×1 at 0.8634 0.5067 0.9971
Co ×1 at 0.0289 0.2172 0.8999
Co ×1 at 0.0317 0.7907 0.0981
Co ×1 at 0.0004 0.8040 0.4831
Co ×1 at 0.0019 0.2146 0.5164
O ×1 at 0.9929 0.3967 0.1907
O ×1 at 0.9890 0.6107 0.8000
O ×1 at 0.0050 0.2557 0.7058
O ×1 at 0.0052 0.7714 0.2968
O ×1 at 0.5013 0.2302 0.4316
O ×1 at 0.5003 0.7199 0.5369
O ×1 at 0.5239 0.3282 0.9363
O ×1 at 0.5278 0.6814 0.0644
O ×1 at 0.0167 0.0072 0.0034
O ×1 at 0.9987 0.4701 0.4895
O ×1 at 0.0003 0.9807 0.5771
Volume 270.6 Å³ per formula unit, formation energy -2.317 eV/atom

### BaMgCo2NdO6
Space group Pmm2 (No. 25), 11 atoms in the conventional cell
Cell: a = 3.721 Å, b = 3.857 Å, c = 11.223 Å
Ba ×1 at 0.0000 0.5000 0.4532
Nd ×1 at 0.0000 0.5000 0.1370
Mg ×1 at 0.0000 0.5000 0.7385
Co ×1 at 0.5000 0.0000 0.6453
Co ×1 at 0.5000 0.0000 0.2820
O ×1 at 0.5000 0.0000 0.1034
O ×1 at 0.5000 0.0000 0.4593
O ×1 at 0.0000 0.0000 0.7330
O ×1 at 0.5000 0.5000 0.6668
O ×1 at 0.0000 0.0000 0.2646
O ×1 at 0.5000 0.5000 0.2671
Volume 161.1 Å³ per formula unit, formation energy -2.241 eV/atom
>>>

Co ×1 at 0.5000 0.0000 0.2820